Breast Implant Replacement

Breast augmentation has long been one of the most popular cosmetic procedures, allowing women to enhance their natural curves and boost their self-confidence. As a plastic surgeon, I have witnessed firsthand the ever-evolving trends in breast augmentation. In this blog post, I will share some insights into the current breast augmentation trends, highlighting the techniques, technologies, and preferences that shape the choices made by patients today.

Striving for Natural Results: One noticeable shift in breast augmentation trends is the growing emphasis on achieving natural-looking results. Many patients now seek subtle enhancements that complement their existing body proportions, as opposed to the previously popular “one size fits all” approach. With improved implant options and surgical techniques, plastic surgeons can now create a more harmonious balance between breast size, shape, and overall physique.

The article is interrupted here by simulation data:
Relaxed crystal structure (calculated, from a machine-learned potential, ±0.03 eV per atom)

### Sb2P3O12
Space group P2_1/c (No. 14), 68 atoms in the conventional cell
Cell: a = 8.452 Å, b = 8.669 Å, c = 14.072 Å, β = 124.08 °
Sb ×4; neighbours 6 O at 1.92–1.96 Å
Sb ×4; neighbours 6 O at 2.03–2.30 Å
P ×4; neighbours 4 O at 1.51–1.54 Å
P ×4; neighbours 4 O at 1.51–1.55 Å
P ×4; neighbours 4 O at 1.51–1.54 Å
O ×4; neighbours 1 P at 1.55 Å, 1 Sb at 1.95 Å
O ×4; neighbours 1 P at 1.54 Å, 1 Sb at 1.94 Å
O ×4; neighbours 1 P at 1.54 Å, 1 Sb at 1.92 Å
O ×4; neighbours 1 P at 1.54 Å, 1 Sb at 1.96 Å
O ×4; neighbours 1 P at 1.53 Å, 1 Sb at 2.06 Å
O ×4; neighbours 1 P at 1.51 Å, 1 Sb at 2.03 Å
O ×4; neighbours 1 P at 1.52 Å, 1 Sb at 2.09 Å
O ×4; neighbours 1 P at 1.55 Å, 1 Sb at 1.93 Å
O ×4; neighbours 1 P at 1.51 Å, 1 Sb at 2.30 Å
O ×4; neighbours 1 P at 1.51 Å, 1 Sb at 2.08 Å
O ×4; neighbours 1 P at 1.53 Å, 1 Sb at 2.08 Å
O ×4; neighbours 1 P at 1.53 Å, 1 Sb at 1.93 Å
Volume 213.5 Å³ per formula unit, formation energy -34.92 eV per formula unit

Customization and Personalization: Each patient has unique aesthetic goals and anatomical considerations. The trend toward customization and personalization in breast augmentation procedures has gained significant momentum. Plastic surgeons work closely with patients, understanding their desired outcomes and tailoring the procedure to suit their individual needs. This approach ensures that the results are not only satisfying but also align with the patient’s personal preferences and body type.

Focus on Safety and Minimally Invasive Techniques: Advancements in surgical techniques have paved the way for safer and less invasive breast augmentation procedures. Dr. Lille employs the “no-touch” technique, where tissues are gently dissected with minimal handling and no blunt tearing of the tissues. Dr. Lille employs refined surgical methods that reduce scarring and utilizes an anesthetic cocktail in the breast pocket to minimize post-operative pain and shorten recovery time.

Fat Transfer Breast Augmentation: Fat transfer breast augmentation, also known as autologous fat grafting, is considered an alternative to traditional implant-based augmentation. This technique involves removing excess fat from one body area (such as the abdomen or thighs) through liposuction, purifying it, and injecting it into the breasts to enhance their size and shape. The disadvantages of this approach are the limited amount of volume enhancement that can be accomplished and the risk of fat cell death that results in deep and palpable scar lumps. Based on my assessment, I have decided not to recommend this particular procedure due to its numerous drawbacks and potential for disappointment.

Focus on Longevity and Implant Durability: Implant technology has significantly evolved in recent years, focusing on enhancing durability and longevity. These implants are designed to withstand the test of time and maintain their shape, extending the life of an implant and reducing the need for frequent replacements.

Next comes a data listing. The text continues afterwards.
=====
## Crystal structures of BaZn2H16O11 (calculated, ±7 meV/atom)

A) Pc, 348.7 Å³ per formula unit, energy above the lowest 571 meV/atom; a = 5.570 Å, b = 15.904 Å, c = 15.786 Å, β = 94.0 °
   Ba: 4 H at 2.61–2.99 Å, 5 O at 2.63–3.25 Å
   Zn: 1 to 3 H at 1.60–1.76 Å, 1 to 3 O at 1.94–2.08 Å
   H: 0 to 2 Zn at 1.60–1.76 Å, 0 to 1 Ba at 2.61–2.99 Å, 0 to 1 O at 0.96–1.04 Å
   O: 0 to 2 H at 0.96–1.04 Å, 0 to 1 O at 1.21–1.47 Å, 0 to 2 Ba at 2.63–3.25 Å, 0 to 1 Zn at 1.94–2.08 Å

B) P2_1/c, 265.1 Å³ per formula unit, energy above the lowest 0 meV/atom; a = 10.993 Å, b = 16.047 Å, c = 6.101 Å, β = 99.8 °
   Ba: 9 O at 2.70–3.05 Å
   Zn: 4 O at 1.93–1.98 Å
   H: 1 O at 0.96–1.00 Å
   O: 1 to 2 H at 0.96–1.00 Å, 0 to 2 Zn at 1.93–1.98 Å, 0 to 2 Ba at 2.70–3.05 Å
=====

Biological and Synthetic Allografts: Grafts used as a hammock to cup the lower part of the implant can serve as an additional armamentarium for the surgeon interested in adding coverage over the implant. If tissue coverage over an implant is thin or the patient has a strong history of capsular contracture, using biological mesh grafts placed along the bottom half of the implant inside the pocket can have measurable benefits.

Combination Procedures: Breast augmentation is often combined with other procedures to achieve a more comprehensive transformation. Commonly sought combination procedures include breast lift (mastopexy) to address sagging breasts, tummy tuck (abdominoplasty) to contour the midsection, or liposuction to enhance body proportions further. Patients can achieve a more harmonious and balanced overall aesthetic result by combining procedures.

Conclusion: Breast augmentation trends continue to evolve, driven by advancements in surgical techniques, patient preferences, and technological innovations. As a plastic surgeon, staying updated with these trends is crucial to provide the best possible patient outcomes. By embracing natural results, customization, safety, and a holistic approach to aesthetics, surgeons can cater to their patients’ needs and desires, ensuring successful breast augmentation procedures that enhance appearance and self-confidence.